It has been a remarkably good few days for Joe Biden in the White House race betting as can be seen in the chart above. He is now as strong a favourite as he ever has been with the money going on him and punters becoming more sceptical about the incumbent.
Then hopefully retire quite quickly as he's clearly got some form of mental difficulties. But the alternative is worse.
Game, set and match to Ms Patel.
Just another crisis exposing him, I think.
Tweeting LAW AND ORDER! because somebody has told him about Nixon in 68 is unlikely to butter many parsnips.
It's fortunate that he has done nothing utterly catastrophic for the USA and the World in general. He hasn't triggered a nuclear war, for example. I'm not sure he wouldn't do something like that in his second term.
I agree with you. It's very important he is not given another term, whatever Biden's limitations.
People use the colour of their skin as a defence mechanism for personal failures and there are very few Asians who will agree with that stance.
The next step is the left minimising racial discrimination and attacks that Asians have faced ever since we arrived in the UK, attacks and discrimination that Priti Patel describes well and that all of us recognise. It is to minimise the fact that millions of Indians were put into indentured servitude after the banning of slavery. It is to minimise the hardships of Indians due to the decisions made by the East India Company.
Asians are an inconvenient truth that the left can't stand and many of them wish we didn't exist as it disrupts their narrative. As I said yesterday, I'm much more likely to change the racist attitude of a BNP fascist than a lefty liberal who loathes my very existence because I don't subscribe to their culture of blame and grievance.
Bit like the default of left in 80s, when dealing with Thatcher was to fall back to misogynistic stereotypes for powerful women.
I agree; it's extremely important that he not be there to do any more damage.
In a strongly worded, two-page statement, Blackfords, the London-based criminal law specialists, alleged that the US Department of Justice (DoJ) had effectively rejected offers of help volunteered by the prince.
Maybe we all need to show her more respect as she gets little on this forum
What about the demonstrations in white small town America ?
I think it's possible that a generational shift is underway (not in terms of the presidency, of course
So that means you should almost certainly pile in on him now.
We have the prospect of Bottoms on the bottom of the ticket for the Dems.
Sitting on a small profit looking for the moment to go back in. Come on and do some gaffes Joe, get it back to evens for me.
As a Jew (on my father's side), the idea that I face the same level of discrimination as a black person in modern Britain is utterly laughable. I can't imagine how self-centred I'd have to persuade myself otherwise on the basis of past persecutions.
But setting aside his hyperbole he does have at least half a point.
Narratives are never quite as simple as the zealots on either side believe.
As you may know, an African American man died in Minneapolis after a police officer pinned the man to the ground and put his knee on his throat for about eight minutes. There have now been a number of protests,some of which have turned violent. Although both may be of concern to you, which one concerns you more...
The actions of the police and the death of an African American man: 59
Protests that have turned violent: 27
Best save up all their ammunition for Johnson. There's always another crass quotation to dredge up from his back catalogue.
Apparently this played on John Oliver.
The fact that Jews can - by not practising - disappear into the population, means that many secular people of Jewish descent (such as myself) don't experience this.
Talk to the people who scrub the walls outside synagogues, though....
Biden was the default choice in a crowded field. He had flaws, but none of them appeared disqualifying. Everyone else made a reasonable case in some respects but none of them were uniquely compelling enough to build momentum.
Why risk another female candidate when there's always Biden? Why risk a radical when there's always Biden? Why risk a gay candidate when there's always Biden? Why risk a maverick billionaire when there's always Biden?
Similarly with Harris - she's a solid choice, a known quantity who won't move the polls much. But with everyone else, you've got the same, why risk X when there's always Harris?
I suspect you're actually thinking of the idpol-obsessed box-tickers who I wouldn't really call left at all since they're opposed to any significant shift of power or wealth in society.
But then he is a Corbynista who has no care for business
There is also a shitload of projecting about "the left" - what they "think" about race - why they "can't stand the truth" about Asians - right through to the (to me) upsetting claim that the left loathe your very existence because you are a can-do person who does not play the victim card.
Well I'm on the left and I don't think or feel any of those things. Neither does anybody who I know on the left - and I know a fair few. Seriously, it's a nonsense from where I'm standing. I cannot think where you are drawing this stuff from.
And there is a serious specific charge in there - that the left deliberately minimize the racial discrimination faced by Asians. If you have evidence of this, I would like to see it. Or rather I wouldn't - since it would be an uncomfortable experience - but I did ought to be disabused of my conceptions where they are wrong.
I've experienced racism from many types of people but those who purport to be anti-racists are the worst racists IMO. Tbh, I've got quite a few Jewish friends who agree.
Let us see how she develops
SEarch traffic Around the Charlotteville demonstration is basically line noise compared to recent search volumes.
It's a tremendous gamble. Presumably he is preparing to blame Sunak for winding down the furlough scheme for the imminent death of the Welsh tourism sector? Anyway, if England gallops on ahead with unshuttering and then has a major second spike in hospitalisations then he'll be vindicated. If it doesn't then he'll have a lot of explaining to do.
Resisted so far, but Trump really must go.
And midway between the other two
I'm also not minimising the discrimination faced by other races, nor would I wish to. What I'm saying is that skin colour is not a bar to success in the UK. There are millions of Asian and Black people in this country who have proved it isn't. I have a lot of time for anyone has suffered from racial discrimination and I've helped many of my friends who are not white with discrimination issues with advice on how best to handle it.
I also have a lot of sympathy for the original intent of the protestors at the moment, the police in the UK are racist towards black people. When I walk down the street and see a black person it just is what it is, for some police when they see a black person they see a potential criminal. Until that attitude is changed the police will always have a problem with racism.
What I have no time for is people wallowing in perpetual victim status. We live in a country where the chancellor and home secretary are BAME and the Mayor of London is BAME that's something to be proud of. As I said yesterday, we've reached a situation where the previous BAME chancellor was replaced with another BAME chancellor. I'm very proud to live in a country where that is possible, I could never see it happen in the US or anywhere in Europe. Not being white is my source of strength, the adversity I faced as a younger person has shaped who I am today, those experiences have made me a more successful person, I don't resent people who hate me for the colour of my skin, I pity them.
Importantly, the DOJ advised us that the Duke is not and has never been a ‘target’ of their criminal investigations into Epstein and that they sought his confidential, voluntary co-operation.
In the course of these discussions, we asked the DOJ to confirm that our co-operation and any interview arrangements would remain confidential, in accordance with the ordinary rules that apply to voluntary co-operation with the DOJ. We were given an unequivocal assurance that our discussions and the interview process would remain confidential.
The Duke of York has on at least three occasions this year offered his assistance as a witness to the DOJ. Unfortunately, the DOJ has reacted to the first two offers by breaching their own confidentiality rules and claiming that the Duke has offered zero cooperation. In doing so, they are perhaps seeking publicity rather than accepting the assistance proffered.
On 27th January 2020, Mr Geoffrey S Berman, the United States Attorney for the Southern District of New York, chose to make a public statement about the Duke. This led to worldwide media reports that there had been “a wall of silence” and that there had been “zero co-operation” by the Duke. These statements were inaccurate, and they should not have been made.
So, just over 3 weeks after first asking for his help they announce there had been “a wall of silence” and that there had been “zero co-operation” by the Duke....
Much as I have a low opinion of the Duke of York, grandstanding prosecutors are several tiers lower....

# Request
Copy the lines further down from the one with "1414, 1433," on.

# Material
/*
**Vibrations, calculated (gas phase, harmonic)**

**N[C@@H]1[C@H](C=O)O[C@@H]2OCS[C@]2(CCO)[C@@H]1S(N)(=O)=O, C9H16N2O6S2**

Frequencies (harmonic, cm-1): 51, 66, 90, 93, 107, 126, 142, 153, 165, 189, 209, 228, 238, 258, 270, 291, 300, 309, 319, 334, 366, 374, 416, 449, 482, 487, 504, 519, 556, 585, 619, 638, 680, 699, 738, 747, 788, 815, 847, 866, 910, 920, 940, 957, 968, 988, 993, 1017, 1038, 1061, 1099, 1111, 1122, 1140, 1145, 1162, 1174, 1179, 1210, 1219, 1231, 1237, 1266, 1273, 1312, 1320, 1329, 1340, 1354, 1370, 1373, 1387, 1397, 1406, 1420, 1442, 1455, 1480, 1518, 1546, 1604, 1646, 1784, 2956, 2966, 3037, 3051, 3063, 3073, 3094, 3107, 3111, 3131, 3150, 3407, 3492, 3586, 3600, 3852
Zero-point energy: 728 kJ/mol
Entropy at 298.15 K (vibrations below 60 cm^-1 counted as 60): 573.9 J/(mol K)
Rotational constants (GHz): 0.378, 0.340, 0.269

**N[C@@H]1[C@H](C=O)O[C@H]2OCS[C@@]2(CCO)[C@@H]1S(N)(=O)=O, C9H16N2O6S2**

Frequencies (harmonic, cm-1): 48, 64, 87, 97, 101, 123, 134, 140, 173, 186, 195, 212, 227, 231, 253, 266, 294, 310, 320, 366, 406, 417, 426, 454, 464, 494, 529, 542, 547, 566, 580, 620, 625, 674, 710, 745, 773, 821, 855, 866, 902, 919, 925, 958, 966, 985, 1008, 1019, 1046, 1067, 1081, 1091, 1098, 1110, 1136, 1139, 1167, 1184, 1195, 1223, 1230, 1240, 1279, 1306, 1312, 1321, 1329, 1352, 1362, 1384, 1392, 1397, 1400, 1405, 1411, 1414, 1433, 1458, 1508, 1514, 1591, 1668, 1781, 2955, 3028, 3036, 3056, 3071, 3080, 3081, 3098, 3102, 3128, 3152, 3496, 3537, 3577, 3652, 3809
Zero-point energy: 727 kJ/mol
Entropy at 298.15 K (vibrations below 60 cm^-1 counted as 60): 578.4 J/(mol K)
Rotational constants (GHz): 0.370, 0.347, 0.245

**c1nc2c(o1)CC[C@@H](C[C@@H]1CCCC[C@@H]3CNCC[C@@H]31)C2, C18H28N2O**

Frequencies (harmonic, cm-1): 30, 43, 53, 91, 100, 120, 160, 170, 195, 212, 235, 253, 278, 285, 286, 320, 332, 354, 370, 412, 437, 457, 465, 481, 521, 544, 576, 607, 635, 640, 676, 697, 748, 752, 771, 822, 825, 838, 840, 856, 860, 880, 907, 930, 934, 937, 948, 955, 963, 988, 1003, 1012, 1044, 1052, 1058, 1068, 1088, 1099, 1107, 1110, 1120, 1133, 1147, 1154, 1162, 1169, 1171, 1186, 1202, 1212, 1225, 1235, 1254, 1258, 1271, 1273, 1282, 1290, 1302, 1317, 1318, 1324, 1338, 1343, 1352, 1358, 1360, 1367, 1375, 1384, 1388, 1389, 1393, 1396, 1406, 1408, 1418, 1421, 1428, 1482, 1483, 1487, 1490, 1492, 1494, 1495, 1497, 1501, 1505, 1510, 1518, 1547, 1701, 2978, 2993, 3000, 3004, 3010, 3014, 3016, 3018, 3020, 3023, 3025, 3029, 3031, 3033, 3035, 3049, 3057, 3061, 3072, 3077, 3077, 3078, 3079, 3084, 3086, 3089, 3282, 3511
Zero-point energy: 1166 kJ/mol
Entropy at 298.15 K (vibrations below 60 cm^-1 counted as 60): 566.8 J/(mol K)
Rotational constants (GHz): 0.554, 0.159, 0.148

**c1nc2c(o1)CC[C@@H](C[C@@H]1CCCC[C@H]3CNCC[C@@H]31)C2, C18H28N2O**
*/

# Reply
Frequencies (harmonic, cm-1): 48, 64, 87, 97, 101, 123, 134, 140, 173, 186, 195, 212, 227, 231, 253, 266, 294, 310, 320, 366, 406, 417, 426, 454, 464, 494, 529, 542, 547, 566, 580, 620, 625, 674, 710, 745, 773, 821, 855, 866, 902, 919, 925, 958, 966, 985, 1008, 1019, 1046, 1067, 1081, 1091, 1098, 1110, 1136, 1139, 1167, 1184, 1195, 1223, 1230, 1240, 1279, 1306, 1312, 1321, 1329, 1352, 1362, 1384, 1392, 1397, 1400, 1405, 1411, 1414, 1433, 1458, 1508, 1514, 1591, 1668, 1781, 2955, 3028, 3036, 3056, 3071, 3080, 3081, 3098, 3102, 3128, 3152, 3496, 3537, 3577, 3652, 3809
Zero-point energy: 727 kJ/mol
Entropy at 298.15 K (vibrations below 60 cm^-1 counted as 60): 578.4 J/(mol K)
Rotational constants (GHz): 0.370, 0.347, 0.245

**c1nc2c(o1)CC[C@@H](C[C@@H]1CCCC[C@@H]3CNCC[C@@H]31)C2, C18H28N2O**

Frequencies (harmonic, cm-1): 30, 43, 53, 91, 100, 120, 160, 170, 195, 212, 235, 253, 278, 285, 286, 320, 332, 354, 370, 412, 437, 457, 465, 481, 521, 544, 576, 607, 635, 640, 676, 697, 748, 752, 771, 822, 825, 838, 840, 856, 860, 880, 907, 930, 934, 937, 948, 955, 963, 988, 1003, 1012, 1044, 1052, 1058, 1068, 1088, 1099, 1107, 1110, 1120, 1133, 1147, 1154, 1162, 1169, 1171, 1186, 1202, 1212, 1225, 1235, 1254, 1258, 1271, 1273, 1282, 1290, 1302, 1317, 1318, 1324, 1338, 1343, 1352, 1358, 1360, 1367, 1375, 1384, 1388, 1389, 1393, 1396, 1406, 1408, 1418, 1421, 1428, 1482, 1483, 1487, 1490, 1492, 1494, 1495, 1497, 1501, 1505, 1510, 1518, 1547, 1701, 2978, 2993, 3000, 3004, 3010, 3014, 3016, 3018, 3020, 3023, 3025, 3029, 3031, 3033, 3035, 3049, 3057, 3061, 3072, 3077, 3077, 3078, 3079, 3084, 3086, 3089, 3282, 3511
Zero-point energy: 1166 kJ/mol
Entropy at 298.15 K (vibrations below 60 cm^-1 counted as 60): 566.8 J/(mol K)
Rotational constants (GHz): 0.554, 0.159, 0.148

**c1nc2c(o1)CC[C@@H](C[C@@H]1CCCC[C@H]3CNCC[C@@H]31)C2, C18H28N2O**